Part 42: BF37 Mountain Bypass - Floodgate

In order to wash out the impregnable Fortress of Ishnad, the Royal Army began their operation to control the floodgates.
Yggdra's unit would attack the main gates in order to hold the Imperial Army's attention, while Milanor and Elena would go quietly through the mountain road behind the fortress to take the floodgates.
Led by Elena and her knowledge of the area, Milanor quietly advanced through the narrow mountain path.

Milanor doesn't need the stats from the Hoof Shoes, but the mounted-style movement can come in handy, depending on enemy movements.
This mission is fixed to night, and the Demon Tail will max out two of Elena's important stats. Since she'll never be attacked, the Gen loss won't come into play. The Noon=Sleep won't matter, either.

Turn one is uneventful just moving to the next waypoints.

Turn two is similar.

Turn three, however...

While this would be the time that Zilva and her Special Forces could cause the most damage, they don't actually attack. They try to run away from the start.

And Zilva is what you'd expect by now. Her Infinite Aggressive starts her at Rage each fight. Good for Elena, since she's immune to it, but it gets her close to Bloody Claw very quickly.

I want Elena to win MVP this map, so she'll take care of the Assassins herself. With 6 Luk, she'll probably Crit a few times, and Bloody Claw will take care of the others, hopefully...

Zilva takes the first crit, but still has 5000 morale.

The first Assassin also takes one, and is eliminated. It will be a race to see who can use Bloody Claw first, next round.

Elena barely manages to use it. Two Assassins down.

The final Assassin has no obstacle, though, and hits Elena with Bloody Claw.

Nevertheless, Elena's troops overpower the remaining Assassin.

Next turn, after Zilva tries to retreat further, Elena advances and Milanor runs past everyone. This will give a better position when the next situation comes up.

Crusade doesn't have quite the power behind it to defeat Zilva, but Elena still comes out with a flawless victory.
On Zilva's turn, she continues her retreat.

This time Zilva won't be so lucky.

Elena rushes up to the secret entrance to find an item.

And Milanor reaches his waypoint. Elena reaches it next turn.

Milanor rushes forward. Kylier can join his union from her position.

The two Undines fall effortlessly. The Knight hangs on, though, due to his Fort GEO bonus.

Next turn Kylier rushes up to lead the union. If the Knight goes down, Milanor has enough movement left to capture the gate.
Youtube Easy Fight

Whoops! While rare, it is completely possible to totally defeat the enemy on a single charge with a critical hit. It may well be the best thing ever.


Mountain Grapes: We didn't get many Tec UP items, so this will be nice. It will probably go to Yggdra to speed things up.

Carnage Claw: While it started Zilva in Rage, it does nothing for us but use up our gauge automatically, and put us in Aggressive mode. 1 map.
Let's take a look at the old ------- item, shall we?

It's now - -o-ln- -. It'll be a while still before we see what it turns into.
This level is pretty straightforward, and thanks to Kylier's timely arrival it's very difficult to lose. We get some nice characterization out of Elena, though, which is nice. It's a good level to force an MVP for her, since she'll likely be able to always take out the Assassins on her own, maybe with some item help.

Request.
Copy the lines below exactly.

Material.
A relaxed molecule: calculated positions (Å); atoms in the order of the SMILES, hydrogens last

## O=[N+]([O-])c1ccc([C@@H]2C[C@@H]2c2ccco2)cc1

Angles: O1–N2–O3 125°, O1–N2–C4 118°, O3–N2–C4 118°, N2–C4–C5 119°, N2–C4–C17 119°, C5–C4–C17 122°, C4–C5–C6 118°, C5–C6–C7 121°, C6–C7–C8 118°, C6–C7–C16 119°, C8–C7–C16 123°, C7–C8–C9 123°, C7–C8–C10 121°, C9–C8–C10 59°, C8–C9–C10 61°, C8–C10–C9 60°, C8–C10–C11 120°, C9–C10–C11 119°, C10–C11–C12 133°, C10–C11–O15 117°, C12–C11–O15 110°, C11–C12–C13 106°, C12–C13–C14 106°, C13–C14–O15 111°, C11–O15–C14 107°, C7–C16–C17 121°, C4–C17–C16 119°

atom x y z
O1 1.289 -3.617 3.329
N2 0.277 -3.087 2.893
O3 -0.852 -3.540 3.010
C4 0.431 -1.815 2.180
C5 1.699 -1.281 2.021
C6 1.830 -0.081 1.340
C7 0.714 0.587 0.823
C8 0.936 1.844 0.071
C9 -0.162 2.814 -0.260
C10 0.441 2.003 -1.365
C11 -0.356 0.940 -1.983
C12 -1.683 0.795 -2.235
C13 -1.842 -0.489 -2.851
C14 -0.598 -1.020 -2.925
O15 0.322 -0.167 -2.402
C16 -0.549 0.024 1.017
C17 -0.699 -1.180 1.689
H18 2.553 -1.802 2.423
H19 2.814 0.345 1.199
H20 1.908 2.285 0.245
H21 0.071 3.867 -0.215
H22 -1.164 2.557 0.050
H23 1.133 2.510 -2.024
H24 -2.449 1.517 -2.015
H25 -2.753 -0.948 -3.189
H26 -0.215 -1.951 -3.303
H27 -1.431 0.517 0.635
H28 -1.669 -1.627 1.838

Reply.
A relaxed molecule: calculated positions (Å); atoms in the order of the SMILES, hydrogens last

## O=[N+]([O-])c1ccc([C@@H]2C[C@@H]2c2ccco2)cc1

Angles: O1–N2–O3 125°, O1–N2–C4 118°, O3–N2–C4 118°, N2–C4–C5 119°, N2–C4–C17 119°, C5–C4–C17 122°, C4–C5–C6 118°, C5–C6–C7 121°, C6–C7–C8 118°, C6–C7–C16 119°, C8–C7–C16 123°, C7–C8–C9 123°, C7–C8–C10 121°, C9–C8–C10 59°, C8–C9–C10 61°, C8–C10–C9 60°, C8–C10–C11 120°, C9–C10–C11 119°, C10–C11–C12 133°, C10–C11–O15 117°, C12–C11–O15 110°, C11–C12–C13 106°, C12–C13–C14 106°, C13–C14–O15 111°, C11–O15–C14 107°, C7–C16–C17 121°, C4–C17–C16 119°

atom x y z
O1 1.289 -3.617 3.329
N2 0.277 -3.087 2.893
O3 -0.852 -3.540 3.010
C4 0.431 -1.815 2.180
C5 1.699 -1.281 2.021
C6 1.830 -0.081 1.340
C7 0.714 0.587 0.823
C8 0.936 1.844 0.071
C9 -0.162 2.814 -0.260
C10 0.441 2.003 -1.365
C11 -0.356 0.940 -1.983
C12 -1.683 0.795 -2.235
C13 -1.842 -0.489 -2.851
C14 -0.598 -1.020 -2.925
O15 0.322 -0.167 -2.402
C16 -0.549 0.024 1.017
C17 -0.699 -1.180 1.689
H18 2.553 -1.802 2.423
H19 2.814 0.345 1.199
H20 1.908 2.285 0.245
H21 0.071 3.867 -0.215
H22 -1.164 2.557 0.050
H23 1.133 2.510 -2.024
H24 -2.449 1.517 -2.015
H25 -2.753 -0.948 -3.189
H26 -0.215 -1.951 -3.303
H27 -1.431 0.517 0.635
H28 -1.669 -1.627 1.838